Browsing Fakultät für Agrarwissenschaften (inkl. GAUSS) by Advisor & Referee "Mußhoff, Oliver Prof. Dr."
The article is interrupted here by a data listing:
/*
**Conformers (calculated, isolated molecules, atoms numbered as in the SMILES, hydrogens last, ±0.004 eV)**

Clc1ccncc1C[C@@H]1C[C@@H]2CC[C@@H]3NCOC[C@H]3[C@H]12:

conformer: shape | ΔE (eV)
- 1: C6-C7-C8-C9 99°; C7-C8-C9-C10 -62° | 0.000
- 2: C6-C7-C8-C9 3°; C7-C8-C9-C10 -179° | 0.029
- 3: C6-C7-C8-C9 -114°; C7-C8-C9-C10 -169° | 0.070
- 4: C6-C7-C8-C9 104°; C7-C8-C9-C10 14° | 0.104
- 5: C6-C7-C8-C9 99°; C7-C8-C9-C10 -75° | 0.144

Clc1ccncc1C[C@@H]1C[C@@H]2CC[C@H]3NCOC[C@H]3[C@@H]12:

- 1: C6-C7-C8-C9 99°; C7-C8-C9-C10 -72° | 0.000
- 2: C6-C7-C8-C9 -97°; C7-C8-C9-C10 167° | 0.001
- 3: C6-C7-C8-C9 -95°; C7-C8-C9-C10 170° | 0.007
- 4: C6-C7-C8-C9 89°; C7-C8-C9-C10 49° | 0.019
- 5: C6-C7-C8-C9 82°; C7-C8-C9-C10 173° | 0.020

Clc1ccncc1C[C@@H]1C[C@@H]2CC[C@H]3NCOC[C@H]3[C@H]12:

- 1: C6-C7-C8-C9 2°; C7-C8-C9-C10 -75° | 0.000
- 2: C6-C7-C8-C9 32°; C7-C8-C9-C10 172° | 0.004
- 3: C6-C7-C8-C9 -109°; C7-C8-C9-C10 -176° | 0.006
- 4: C6-C7-C8-C9 97°; C7-C8-C9-C10 -63° | 0.068
- 5: C6-C7-C8-C9 -4°; C7-C8-C9-C10 -174° | 0.099
*/
Now showing items 21-40 of 42
Versicherungen als Risikomanagementinstrumente in der Landwirtschaft - Über staatliche Unterstützung und die Beurteilung satellitenbasierter Indexversicherungen
(2019-05-27)Increasing price and production risks in agriculture require an effective on-farm risk man-agement. Against this background, this dissertation focusses on agricultural insurance. There-fore, the first part of this dissertation, ... -
Analyse des Entscheidungsverhaltens landwirtschaftlicher Unternehmer: Anwendung von Discrete Choice Experimenten in den Bereichen Tierwohl, Weidehaltung und Ackerbau
-- numbers from a calculation --
'''
# Heats of reaction, computed (gas phase, 298.15 K, ±0.7 kcal/mol)

reaction	type	reaction enthalpy (kcal/mol)	ΔG (kcal/mol)
C=CCOC(C=C)OC(C)=O + [H][H] → C=CC(OCCC)OC(C)=O	hydrogenation of the C=C bond	-31.5	-23.3
C=CCOC(C=C)OC(C)=O + Br → C=CCOC(CCBr)OC(C)=O	addition of hydrogen bromide to the C=C bond	-19.3	-8.3
C=CCOC(C=C)OC(C)=O + Cl → C=CC(OCCCCl)OC(C)=O	addition of hydrogen chloride to the C=C bond	-15.7	-5.4
C=CCOC(C=C)OC(C)=O + Cl → C=CCOC(CCCl)OC(C)=O	addition of hydrogen chloride to the C=C bond	-17.4	-6.0
C=CCOC(C=C)OC(C)=O + O → C=CCOC(CCO)OC(C)=O	addition of water to the C=C bond	-11.0	1.1
C=CCOC(C=C)OC(C)=O + C=CC=C → C=CC(OCC1CC=CCC1)OC(C)=O	Diels-Alder reaction with 1,3-butadiene	-41.1	-26.5
C=CCOC(C=C)OC(C)=O + BrBr → C=CC(OCC(Br)CBr)OC(C)=O	addition of bromine to the C=C bond	-30.1	-18.3
C=CCOC(C=C)OC(C)=O + [H][H] → C=CCOC(CC)OC(C)=O	hydrogenation of the C=C bond	-32.6	-24.5

-----

Conformers (computed, isolated molecules, atoms numbered as in the SMILES, hydrogens last, from a machine-learned potential, ±0.1 kcal/mol)

**CN([C@H]1C[C@H]2NCN[C@H]2C[C@H]1C(F)F)[C@@H]1OCC[C@H]2CCCC[C@H]21**

conformer: shape, relative energy (kcal/mol)
1: C1-N2-C3-C4 93°; C10-C11-C12-F13 -51°; C1-N2-C15-O16 176°, 0.00
2: C1-N2-C3-C4 83°; C10-C11-C12-F13 -50°; C1-N2-C15-O16 76°, 1.05
3: C1-N2-C3-C4 -44°; C10-C11-C12-F13 47°; C1-N2-C15-O16 64°, 1.08
4: C1-N2-C3-C4 81°; C10-C11-C12-F13 39°; C1-N2-C15-O16 75°, 1.89
5: C1-N2-C3-C4 150°; C10-C11-C12-F13 -56°; C1-N2-C15-O16 63°, 1.94

**CN([C@@H]1CC[C@@H](Cl)CC1)[C@H](NN)C(F)(F)C(F)(F)F**

1: C1-N2-C3-C4 -54°; C1-N2-C10-N11 67°; N2-C10-N11-N12 61°; C10-N11-N12-H35 159°; N2-C10-C13-F14 73°; N2 on C3 axial; Cl7 on C6 axial, 0.00
2: C1-N2-C3-C4 -66°; C1-N2-C10-N11 62°; N2-C10-N11-N12 155°; C10-N11-N12-H35 147°; N2-C10-C13-F14 -140°; N2 on C3 axial; Cl7 on C6 axial, 2.74
3: C1-N2-C3-C4 -73°; C1-N2-C10-N11 74°; N2-C10-N11-N12 64°; C10-N11-N12-H35 162°; N2-C10-C13-F14 79°, 3.40
4: C1-N2-C3-C4 -180°; C1-N2-C10-N11 71°; N2-C10-N11-N12 -66°; C10-N11-N12-H35 -88°; N2-C10-C13-F14 78°, 6.34
5: C1-N2-C3-C4 43°; C1-N2-C10-N11 61°; N2-C10-N11-N12 68°; C10-N11-N12-H35 -48°; N2-C10-C13-F14 68°; hydrogen bond N12-H···N2 2.28 Å, 6.64

**CN([C@@H]1CC[C@H](Cl)CC1)[C@H]1C[C@H]2COC[C@H]2N1**

1: C1-N2-C3-C4 49°; C1-N2-C10-C11 53°; N2 on C3 equatorial; Cl7 on C6 axial, 0.00
2: C1-N2-C3-C4 66°; C1-N2-C10-C11 56°, 4.20
3: C1-N2-C3-C4 -58°; C1-N2-C10-C11 -55°, 5.11
4: C1-N2-C3-C4 86°; C1-N2-C10-C11 83°, 5.86
5: C1-N2-C3-C4 70°; C1-N2-C10-C11 -49°, 5.92
'''
The page goes on here.
(2019-02-22)The thesis contributes to the understanding of farmers decision behaviour. Preferences and decisions of farmers were analyzed using discrete choice experiments. In detail, the thesis deals with the topics animal welfare, ... -
The Adoption of Legumes in Farmer and Consumer Settings
(2018-04-25)Mixed cropping (MC), the growing of two or more coexisting crops in one field, specifically the mix of cereal and grain legumes, can contribute to a more sustainable agricultural land use. Despite a variety of ecological ... -
Demand and Design Considerations for Smallholder Farmers’ Weather Index Insurance Products
(2018-02-01)This cumulative dissertation discusses a range of topics related to the demand for and considerations around product design of weather index insurance instruments aimed at smallholder farmers’ risk management. The second ... -
Risk, Insurance and Technology Adoption in Rural Development - Evidence from Southern Mexico
(2017-06-28)The first paper of this dissertation in Chapter II, “Insurance for Technology Adoption: An Experimental Evaluation of Schemes and Subsidies with Maize Farmers in Mexico”, analyzes experimentally how bundling the purchase ... -
Specialty Rice Adoption, Collective Action and Marketing Channel Choice: Insights from Vietnam
(2017-05-08)Trade in specialty agricultural products remains a significant foreign exchange earner for many developing countries that largely depend on the agricultural sector for their national income. With the changing consumers’ ... -
Small-scale raspberry producers’ risk and ambiguity preferences, and technology adoption: empirical evidence from rural Maule, Chile
(2017-02-22)Most researchers who analyze producers’ preferences under uncertainty report that producers are averse towards risk and ambiguity scenarios. This aversion has an influence on producers’ decision-making processes; hence the ... -
Economics of Weather Index-Based Insurance: Analysis of Smallholder Farmers' Preferences and the Impact of Insurance on Productivity in Kenya
(2016-11-29)Climatic risks are a major challenge for rural communities, especially those whose livelihoods directly depend on agriculture. Weather extremes affect crop productivity not only through the direct relationship between ... -
Financial decision making in rural India: poverty, financial literacy and investment decisions
(2016-08-30)Poverty remains a pressing problem in rural areas of the developing world. This is also true for India. Expanding the rural financial system with a focus on increasing access to credit has been an important approach for ... -
Applications of modern regression techniques in empirical economics
(2016-07-28)The development of models that go beyond traditional linear regression has been a topic of great interest in statistical research over the last years. As a consequence, a powerful toolbox has emerged, allowing for a realistic ... -
Erfassung von Zeitpräferenzen, Risikoeinstellungen und verhaltensökonomischen Effekten – Experimentelle Ansätze am Beispiel landwirtschaftlicher Unternehmer
(2016-03-01)This thesis contributes to the understanding of the economic decision making of farmers. In five chapters, different experimental investigations of preferences and cognitive biases are presented. Various experimental ... -
Anwendung von Discrete Choice Experimenten in der Agrarökonomie - Präferenzstruktur und Zahlungsbereitschaft von Landwirten bei Entscheidungen in den Bereichen Vermarktung, Kooperationen, Investitionen und Vertragsanbau
(2015-12-11)The four papers included in this dissertation examine the decision behavior of farmers in different decision situations. The overall aim is to analyze the preference structure and willingness to pay of farmers in the ... -
Analysing smallholders behaviour on Sumatra: An ex ante policy analysis and investigation of experiments external validity under consideration of risk
(2015-07-29)I: Palm oil production creates negative externalities, e.g., through intensive fertiliser application. Policies to limit externalities need an effective, sustainable and efficient measure We use a business simulation game ... -
Assessment of Strategic Management Practices in Small Agribusiness Firms in Tanzania
(2015-06-01)Strategic management (STM) is recognized as an important element for firms’ success; however, small firms, especially in agribusiness, have widely been overlooked because it is often thought that a systematic STM is ... -
Food safety standards in developing countries: Exploring the role of financial literacy
(2015-04-30)The global agri-food system is experiencing a far-reaching transformation process. The consequences for small, asset-poor farmers are a topic of special concern in development oriented agricultural research. One main ... -
Land-use dynamics, economic development, and institutional change in rural communities - Evidence from the Indonesian oil palm sector
(2015-02-26)This dissertation is an empirical investigation of the implications of the Indonesian oil palm sector for rural village communities located in Jambi province, on the island of Sumatra. It consists of three contributions ... -
Wetterrisiken in der landwirtschaftlichen Produktion
(2015-02-16)The purpose of this dissertation is, on the one hand, to analyze the extent to which weather index-based insurance can contribute to the stabilization of weather-related income fluctuations in agriculture. Weather index-based ... -
Decision Making under Uncertainty in Developed and Developing Countries: An Experimental Analysis of Farmers’ Risk Attitude and Investment Behavior
(2014-06-18)The papers of the dissertation focus on decision making under uncertainty of farmers in developed and developing countries and apply experimental approaches in order to investigate farmers’ risk attitude and investment ... -
Empirical studies on lending volume decisions, the number of lending approvals, and lending rates attitudes: Estimation based on household data from rural Shandong, China
(2013-03-15)This study uses household level data collected in Shandong Province of China to study rural formal financial institutions’ lending volume decisions, the number of lending approvals, and respondents’ attitude towards interest ... -
Investment behavior in agriculture - an analysis of the explanatory potential of the real options approach
(2013-03-14)The dissertation mainly consists of two articles: INVESTMENTS IN KAZAKHSTANI DAIRY FARMING: A COMPARISON OF THE CLASSICAL INVESTMENT THEORY AND THE REAL OPTIONS APPROACH Abstract This study analyzes the explanatory ...